Courting Hunters and Anglers

Courting Hunters and Anglers

I’m not sure how many strategists would agree, but I honestly don’t think there’s a more important climate demographic than sportsmen. As an outdoor writer, as well as a longtime hunter and angler, I’d like to share some thoughts on why we should engage America’s 37 million sportsmen on climate change – as well as how we should go about that task.

Let’s look at the “why” first.

It’s hard to imagine a successful global climate accord without America stepping into a leadership role and exercising its full political, economic and moral authority. Unfortunately, until we break the partisan logjam in DC and bring both political parties to the negotiating table, any kind of unified American response to climate change is little more than a fantasy. Which means that our first, second and third priorities should be getting Republicans and Democrats to work together.

I know … Fat chance.

Realistically, there are only two ways to create this kind of seismic shift. The first is to throw huge – and I mean truly astronomical – amounts of money at the issue. But since we don’t have mountains of cash lying around, we might as well wait for pigs to fly. We’re never going to compete with the fossil fuel interests on a purely financial basis.

~~~
## Polymorphs of Mg14TiVO16 (computed, ±5 kcal/mol)

A) Pmmm, 299.4 Å³ per formula unit, energy above the lowest 0.3 kcal/mol; a = 4.212 Å, b = 8.429 Å, c = 8.434 Å
   Mg: 6 O at 2.03–2.13 Å
   Ti: 6 O at 2.11–2.18 Å
   V: 6 O at 2.10–2.15 Å
   O: 4 to 6 Mg at 2.03–2.13 Å, 0 to 2 V at 2.10–2.15 Å, 0 to 2 Ti at 2.11–2.18 Å
B) P4/mmm, 299.4 Å³ per formula unit, energy above the lowest 0.0 kcal/mol; a = 8.433 Å, c = 4.210 Å
   Mg: 6 O at 2.05–2.14 Å
   Ti: 6 O at 2.10–2.17 Å
   V: 6 O at 2.10–2.14 Å
   O: 4 to 6 Mg at 2.05–2.14 Å, 0 to 2 V at 2.10–2.14 Å, 0 to 2 Ti at 2.10–2.17 Å

## LTl, L = Pr, Nd, Eu, Gd, Dy, Ho and Tm, space group Pm-3m (No. 221) (±0.05 eV per atom)

{"compound": "PrTl", "a (Å)": "3.852", "volume per formula unit (Å³)": "57.2", "L–Tl distance (Å)": "3.34", "formation energy (eV per formula unit)": "-1.16"}
{"compound": "NdTl", "a (Å)": "3.834", "volume per formula unit (Å³)": "56.4", "L–Tl distance (Å)": "3.32", "formation energy (eV per formula unit)": "-1.16"}
{"compound": "EuTl", "a (Å)": "3.950", "volume per formula unit (Å³)": "61.6", "L–Tl distance (Å)": "3.42", "formation energy (eV per formula unit)": "-1.15"}
{"compound": "GdTl", "a (Å)": "3.779", "volume per formula unit (Å³)": "54.0", "L–Tl distance (Å)": "3.27", "formation energy (eV per formula unit)": "-1.05"}
{"compound": "DyTl", "a (Å)": "3.745", "volume per formula unit (Å³)": "52.5", "L–Tl distance (Å)": "3.24", "formation energy (eV per formula unit)": "-1.05"}
{"compound": "HoTl", "a (Å)": "3.734", "volume per formula unit (Å³)": "52.0", "L–Tl distance (Å)": "3.23", "formation energy (eV per formula unit)": "-1.02"}
{"compound": "TmTl", "a (Å)": "3.721", "volume per formula unit (Å³)": "51.5", "L–Tl distance (Å)": "3.22", "formation energy (eV per formula unit)": "-0.94"}

## TlA, A = Cl, Br and I, space group Fm-3m (No. 225) (±3 kJ/mol per atom)

| compound | a (Å) | volume per formula unit (Å³) | A–Tl distance (Å) | formation energy from the elements (kJ/mol) |
| --- | --- | --- | --- | --- |
| TlCl | 6.353 | 64.1 | 3.18 | -199 |
| TlBr | 6.586 | 71.4 | 3.29 | -161 |
| TlI | 6.917 | 82.7 | 3.46 | -120 |
~~~

The second option is to educate and energize key elements in the conservative base, and then have those elements put serious pressure on their elected leaders in DC. If the base shifts, conservative Senators and Congressmen will have a choice to make – either listen to their constituents or be voted out of office.

Which is where sportsmen come in. Most hunters and anglers are conservative or conservative-leaning. They’ve been helping elect conservative politicians for decades. But most sportsmen don’t vote for conservatives as a reflex action; they vote for them because they feel that conservative politicians share their values and worldview. If millions of sportsmen suddenly begin to realize that their elected officials are selling them out and putting their children and grandchildren at risk, they will demand immediate action – and dozens of climate deniers in Congress will suddenly start singing a different tune.

A quick aside: I’m convinced that if climate change had been framed as a conservative issue, the problem would have been solved decades ago. At a minimum, we would have had millions of armed citizens marching on DC and threatening to burn the whole town to the ground. And when you think about it, that’s exactly what should be happening right now. A small number of exceedingly powerful corporations are putting our entire country—not to mention our sons and daughters—at risk, and we’re standing around like we’re in the church choir, politely whispering “Excuse me …” while the great fossil fuel orators pound the pulpit and preach the gospel of coal, oil and gas.

One thing is certain. Once sportsmen realize that their hunting and fishing—and their families—are at risk from climate change, they won’t swoon and collapse onto their fainting couches. They’ll raise holy hell and bring about a seismic shift in DC. The question isn’t if this will happen. It will. The question is whether it will happen in time for us to address climate change and avoid the worst of the positive feedback loops.

And that’s why we need to bring sportsmen and other conservative groups into the climate fight as soon as possible. We need people who are going to charge up the hill into the machine guns, we need people who, when the coach says, “Run through that damn wall!”, will try to run through that wall. We need—and forgive me for pointing this out, but it’s absolutely true—people with the courage of their convictions, who aren’t worried about being polite and gracious and politically correct; we need people with a backbone. There are indeed some folks like that on the left. My personal experience is that there are a hell of a lot more on the right.

So how should you talk to hunters and anglers about climate change? Here’s my advice.

  • Be honest. Be honest to a fault. Don’t try to represent yourself as something you’re not. You only get to lose someone’s trust once. Tell the truth about who you are and why you’re reaching out, and stick to the facts. If the science doesn’t support your message, then you’d better change your message.

  • Be respectful. A lot of Americansespecially urban Americanslook down on sportsmen as hicks or rednecks or, to put it more politely, anachronisms from a simpler time. Here’s a news flash. Sportsmen, like any other group, run the gamut, from dumb as a box of rocks to sheer genius, and anything that smacks of “I’m better than you because I don’t kill animals” is not only incredibly counterproductive, it’s completely unwarranted. If you’re always respectful, you’ll take all that potential negativity out of play.

The article is interrupted here by simulation data:
'''
Relaxed crystal structures (computed, from a machine-learned potential, ±0.05 eV per atom)

### CsOs2O6
Space group Fd-3m (No. 227), 72 atoms in the conventional cell, origin choice 2
Cell: a = 10.120 Å
Cs ×8 at 0.1250 0.6250 0.1250; neighbours 18 O at 3.14–3.63 Å
Os ×16 at 0.0000 0.7500 0.7500; neighbours 6 O at 1.90 Å
O ×48 at 0.0646 0.3750 0.3750; neighbours 2 Os at 1.90 Å, 3 Cs at 3.14–3.63 Å
Volume 129.6 Å³ per formula unit, formation energy -11.04 eV per formula unit
Same arrangement of atoms: CsCu2F6, CsW2O6, RbW2O6

### Pr3Te4
Space group I-43d (No. 220), 28 atoms in the conventional cell
Cell: a = 9.410 Å
Pr ×12 at 0.2500 0.8750 0.0000; neighbours 8 Te at 3.18–3.33 Å, 8 Pr at 4.40 Å
Te ×16 at 0.0758 0.5758 0.9242; neighbours 6 Pr at 3.18–3.33 Å
Volume 208.3 Å³ per formula unit, formation energy -12.15 eV per formula unit
Same arrangement of atoms: Ce3Te4, Gd3Sb4, Np3Te4

### CaSmMnSnO6
Space group P1 (No. 1), 10 atoms in the conventional cell
Cell: a = 5.550 Å, b = 5.550 Å, c = 5.673 Å, α = 89.76 °, β = 61.43 °, γ = 62.03 °
Ca ×1 at 0.5666 0.7181 0.1321; neighbours 6 O at 2.22–2.64 Å
Sm ×1 at 0.0189 0.4913 0.4628; neighbours 6 O at 2.18–2.48 Å
Mn ×1 at 0.9898 0.0128 0.0034; neighbours 6 O at 1.94–2.42 Å
Sn ×1 at 0.5891 0.2018 0.6167; neighbours 6 O at 2.01–2.22 Å
O ×1 at 0.0734 0.1025 0.2761; neighbours 1 Mn at 1.94 Å, 1 Sn at 2.22 Å, 1 Sm at 2.23 Å, 1 Ca at 2.26 Å
O ×1 at 0.8106 0.9309 0.7967; neighbours 1 Mn at 2.03 Å, 1 Sn at 2.07 Å, 1 Ca at 2.42 Å, 1 Sm at 2.48 Å
O ×1 at 0.5027 0.5668 0.8000; neighbours 1 Sn at 2.01 Å, 1 Ca at 2.30 Å, 1 Sm at 2.38 Å, 1 Mn at 2.42 Å
O ×1 at 0.5057 0.3862 0.3262; neighbours 1 Sn at 2.06 Å, 1 Sm at 2.18 Å, 1 Ca at 2.22 Å, 1 Mn at 2.23 Å
O ×1 at 0.1384 0.2498 0.7956; neighbours 1 Mn at 1.97 Å, 1 Sn at 2.08 Å, 1 Sm at 2.48 Å, 1 Ca at 2.64 Å
O ×1 at 0.8048 0.8399 0.2905; neighbours 1 Mn at 1.98 Å, 1 Sn at 2.13 Å, 1 Ca at 2.23 Å, 1 Sm at 2.25 Å
Volume 130.0 Å³ per formula unit, formation energy -26.33 eV per formula unit

### HgSiP2
Space group Cm (No. 8), 8 atoms in the conventional cell
Cell: a = 7.337 Å, b = 5.073 Å, c = 5.361 Å, β = 132.19 °
Si ×2 at 0.4614 0.5000 0.5893; neighbours 3 P at 2.32–2.56 Å, 2 Hg at 2.66–2.72 Å
Hg ×2 at 0.4992 0.5000 0.1189; neighbours 4 P at 2.56–2.75 Å, 2 Si at 2.66–2.72 Å
P ×2 at 0.0342 0.5000 0.2058; neighbours 1 P at 2.19 Å, 1 Si at 2.32 Å, 2 Hg at 2.56 Å
P ×2 at 0.5050 0.0000 0.5860; neighbours 1 P at 2.19 Å, 2 Si at 2.56 Å, 2 Hg at 2.72–2.75 Å
Volume 73.9 Å³ per formula unit, formation energy 1.14 eV per formula unit

---

Relaxed crystal structures (±0.07 eV/atom)

### UCrB4
Space group Pbam (No. 55), 24 atoms in the conventional cell
Cell: a = 5.871 Å, b = 11.365 Å, c = 3.477 Å
U ×4 at 0.6257 0.3493 0.5000
Cr ×4 at 0.6306 0.0869 0.5000
B ×4 at 0.7846 0.1864 0.0000
B ×4 at 0.8644 0.0328 0.0000
B ×4 at 0.8863 0.4537 0.0000
B ×4 at 0.9738 0.3082 0.0000
Volume 58.0 Å³ per formula unit, formation energy −0.649 eV/atom

---

### BaBi2I2O2
Space group Cm (No. 8), 14 atoms in the conventional cell
Cell: a = 7.068 Å, b = 7.375 Å, c = 8.862 Å, β = 103.26 °
Ba ×2 at 0.2943 0.0000 0.8399
Bi ×2 at 0.9719 0.0000 0.0997
Bi ×2 at 0.6027 0.0000 0.2283
I ×2 at 0.2040 0.0000 0.4318
I ×2 at 0.7537 0.0000 0.7319
O ×4 at 0.4562 0.1887 0.0709
Volume 224.8 Å³ per formula unit, formation energy −1.291 eV/atom
'''
Back to the article.

  • Be grateful. Sportsmen are responsible for most of the great American conservation stories of the last hundred years. Their license fees and tax dollars have paid to restore fish and wildlife habitat all over our country. Don’t fall into the trap of blaming hunters and anglers for our environmental problems. On balance, they’ve done more than any other group to protect America’s outdoors. If you give them the respect and credit they’re due, they’ll be far more likely to listen to what you have to say.

  • Ask. Ask what hunters and anglers think, ask how they feel, ask why they are, or aren’t, worried about climate change. Then take the time to listen to what they have to say. It’s amazing how people react differently when you stop talking and actually listen.

  • Remember whom you’re talking to. In The Art of War, Sun Tzu stressed the importance of knowing your enemy. But he also made the case that it’s just as important to know yourself, your allies and your potential allies. Study up on the cognitive sciences and learn to frame your message in a way that allows sportsmen to hear what you’re saying. If you’re using green or environmental or progressive frames on most sportsmen, you’re not only wasting your time, you’re making the whole situation worse. Know your audience. Use conservative frames for conservative sportsmen.

  • When it’s appropriate, share Joe Romm’s point regarding libertarians and government intrusion. As Joe pointed out, “If you hate government intrusion into people’s lives, you’d better stop catastrophic global warming, because nothing drives a country more towards activist government than scarcity and deprivation.” Dealing with climate change now will preclude government intrusion down the road. That’s a message that can resonate with certain sportsmen.

  • Ask for help when you need it. Bring in actual hunters and anglers who can help you frame and spread your message. Half of persuasion is the message and the other half is the messenger. Look in the mirror, and be honest. If you’re not the right person to make your case, then step back from the bullhorn and take the time to bring in someone else with the right skills and background. It can make a huge difference.

  • Stick to climate. It’s not your job to convince conservative sportsmen of the error of their ways, or to nudge them toward progressive values. It doesn’t matter whom they voted for in the last election or what other political or social positions they embrace. They have a right to their views, and conservative-bashing or anti-conservative rhetoric will almost always be counterproductive.

-- numbers from a calculation --
<<<
## Crystal structures (computed, from a machine-learned potential, ±3 kJ/mol per atom)

Hg6InSb4Br7
Space group Pa-3 (No. 205), 72 atoms in the conventional cell
Cell: a = 12.896 Å
In ×4 at 0.5000 0.5000 0.0000; neighbours 6 Br at 2.68 Å
Hg ×24 at 0.4500 0.6835 0.7024; neighbours 2 Sb at 2.64 Å, 2 Br at 3.28–3.30 Å
Sb ×8 at 0.6404 0.6404 0.6404; neighbours 3 Hg at 2.64 Å, 1 Sb at 2.79 Å
Sb ×8 at 0.2651 0.7651 0.7349; neighbours 3 Hg at 2.64 Å, 1 Sb at 2.79 Å
Br ×24 at 0.4499 0.6974 0.9576; neighbours 1 In at 2.68 Å, 2 Hg at 3.28–3.30 Å
Br ×4 at 0.5000 0.5000 0.5000
Volume 536.2 Å³ per formula unit, formation energy -815 kJ/mol
Same arrangement of atoms: Hg6TiAs4Cl7

K2HgN2Br2O12
Space group P2_1/c (No. 14), 38 atoms in the conventional cell
Cell: a = 5.652 Å, b = 13.851 Å, c = 9.088 Å, β = 127.87 °
K ×4 at 0.7676 0.2822 0.7401; neighbours 11 O at 2.73–3.34 Å
Hg ×2 at 0.5000 0.0000 0.5000; neighbours 6 O at 2.26–2.45 Å
Br ×4 at 0.7655 0.6173 0.7697; neighbours 3 O at 1.63–1.66 Å
N ×4 at 0.1414 0.0877 0.1206; neighbours 3 O at 1.23–1.28 Å
O ×4 at 0.0872 0.4381 0.7328; neighbours 1 N at 1.28 Å, 1 Hg at 2.26 Å, 1 K at 2.84 Å
O ×4 at 0.0576 0.6292 0.5241; neighbours 1 N at 1.23 Å, 2 K at 2.73–3.34 Å
O ×4 at 0.6563 0.6290 0.9020; neighbours 1 Br at 1.66 Å, 1 Hg at 2.39 Å, 2 K at 2.85–3.11 Å
O ×4 at 0.6103 0.9308 0.8387; neighbours 1 N at 1.24 Å, 1 K at 2.73 Å
O ×4 at 0.8638 0.1246 0.5720; neighbours 1 Br at 1.66 Å, 1 Hg at 2.45 Å, 2 K at 2.90–3.01 Å
O ×4 at 0.6708 0.7203 0.6591; neighbours 1 Br at 1.63 Å, 3 K at 2.84–3.24 Å
Volume 280.8 Å³ per formula unit, formation energy -997 kJ/mol

K3Hg3S2Br5O6
Space group Pnma (No. 62), 76 atoms in the conventional cell
Cell: a = 22.249 Å, b = 6.121 Å, c = 12.485 Å
K ×4 at 0.8848 0.7500 0.6321; neighbours 5 O at 2.76–3.42 Å, 4 Br at 3.49–3.59 Å
K ×4 at 0.9970 0.2500 0.1266; neighbours 6 O at 2.57–3.43 Å, 4 Br at 3.51–4.07 Å
K ×4 at 0.4908 0.7500 0.1343; neighbours 8 O at 2.77–3.15 Å, 2 Br at 3.43–4.15 Å
Hg ×4 at 0.6812 0.7500 0.8523; neighbours 1 S at 2.41 Å, 5 Br at 2.58–3.40 Å
Hg ×4 at 0.6901 0.2500 0.6194; neighbours 6 Br at 2.45–3.37 Å
Hg ×4 at 0.3084 0.2500 0.6221; neighbours 1 S at 2.38 Å, 5 Br at 2.52–3.19 Å
S ×4 at 0.9201 0.2500 0.4208; neighbours 3 O at 1.47 Å, 1 Hg at 2.41 Å
S ×4 at 0.0865 0.7500 0.1592; neighbours 3 O at 1.46–1.47 Å, 1 Hg at 2.38 Å
Br ×4 at 0.8140 0.2500 0.1277; neighbours 4 Hg at 2.81–3.12 Å, 1 K at 4.07 Å
Br ×4 at 0.6994 0.7500 0.1227; neighbours 3 Hg at 2.46–3.40 Å, 2 K at 3.59 Å
Br ×4 at 0.0801 0.2500 0.8782; neighbours 1 Hg at 2.45 Å, 4 K at 3.43–3.61 Å
Br ×4 at 0.3048 0.7500 0.1107; neighbours 4 Hg at 2.52–3.37 Å, 2 K at 3.52–4.15 Å
Br ×4 at 0.2029 0.2500 0.1366; neighbours 4 Hg at 2.58–3.21 Å, 1 K at 3.49 Å
O ×4 at 0.0370 0.7500 0.6689; neighbours 1 S at 1.47 Å, 4 K at 2.66–3.42 Å
O ×8 at 0.4269 0.0524 0.7224; neighbours 1 S at 1.47 Å, 3 K at 2.76–2.83 Å
O ×8 at 0.5726 0.9482 0.9865; neighbours 1 S at 1.47 Å, 3 K at 2.76–2.86 Å
O ×4 at 0.5545 0.7500 0.4425; neighbours 1 S at 1.46 Å, 3 K at 2.57–3.43 Å
Volume 425.0 Å³ per formula unit, formation energy -2470 kJ/mol

K2HgSbBr6
Space group Fm-3m (No. 225), 40 atoms in the conventional cell
Cell: a = 11.214 Å
K ×8 at 0.7500 0.7500 0.7500; neighbours 12 Br at 3.97 Å
Hg ×4 at 0.5000 0.5000 0.5000; neighbours 6 Br at 2.84 Å
Sb ×4 at 0.0000 0.5000 0.5000; neighbours 6 Br at 2.76 Å
Br ×24 at 0.2464 0.5000 0.5000; neighbours 1 Sb at 2.76 Å, 1 Hg at 2.84 Å, 4 K at 3.97 Å
>>>

  • Focus on the things you have in common, not the areas that divide you. In my experience, most sportsmen treasure their families and our American landscapes. Those shared values are two excellent places to start building a connection.

At the end of the day, people trying to reach hunters and anglers on climate change have one huge advantage. We have reality on our side. Sportsmen already see the changes taking place on the landscape. Our job is to help them make the connection between what they’re seeing and what our scientists are sayingand then make them aware of the threat to their families, their sporting heritage and their outdoor traditions. If we’re successful, America’s 37 million hunters and anglers can change the climate and energy paradigm in DC. But keep in mind that reaching out to sportsmen isn’t preaching to the choir. We need to be smart, honest and effective if we’re going to educate hunters and anglers and turn them into climate activists.

About the author: Todd Tanner is a lifelong hunter and angler, a former fly fishing and big game guide, and a nationally recognized outdoor writer. He is also the founder and chair of Conservation Hawks, a nonprofit group focused on educating America’s hunters and anglers about climate change. His personal website is Casting West.

Photo via (cc) Flickr user Theophilos
